+++
# Average voltages against Na, lowest structures at 0 K (computed, ±0.17 V)

{"composition without Na": "W7P2O25", "step": "W7P2O25 to NaW7P2O25", "Na per unit of it": "0 to 1", "voltage against Na metal (V)": "3.28"}
{"composition without Na": "ZnFeP2O8", "step": "NaZnFeP2O8 to Na2ZnFeP2O8", "Na per unit of it": "1 to 2", "voltage against Na metal (V)": "2.56"}
{"composition without Na": "ZrNbP3O12", "step": "ZrNbP3O12 to NaZrNbP3O12", "Na per unit of it": "0 to 1", "voltage against Na metal (V)": "2.31"}

* * *

# Crystal structure (±0.03 eV per atom)

P2O5
Space group Cc (No. 9), 56 atoms in the conventional cell
Cell: a = 10.918 Å, b = 11.527 Å, c = 8.606 Å, β = 127.99 °
P ×4 at 0.1317 0.5237 0.5311; neighbours 3 O at 1.47–2.01 Å
P ×4 at 0.6800 0.3518 0.8264; neighbours 4 O at 1.44–1.62 Å
P ×4 at 0.3763 0.5617 0.4834; neighbours 4 O at 1.48–1.62 Å
P ×4 at 0.7116 0.3504 0.2064; neighbours 3 O at 1.63–1.66 Å
O ×4 at 0.0817 0.4371 0.3774; neighbours 1 P at 1.47 Å
O ×4 at 0.3083 0.4150 0.0890; neighbours 2 P at 1.51–1.81 Å
O ×4 at 0.2732 0.5783 0.2666; neighbours 2 P at 1.48–2.01 Å
O ×4 at 0.9354 0.9291 0.5163; neighbours 1 O at 1.46 Å, 1 P at 1.62 Å
O ×4 at 0.7813 0.4699 0.8913; neighbours 1 O at 1.48 Å, 1 P at 1.62 Å
O ×4 at 0.0227 0.8578 0.0867; neighbours 2 P at 1.57–1.65 Å
O ×4 at 0.7509 0.5103 0.7075; neighbours 1 O at 1.48 Å, 1 P at 1.66 Å
O ×4 at 0.2028 0.7680 0.7228; neighbours 1 P at 1.44 Å
O ×4 at 0.0047 0.1026 0.2196; neighbours 1 O at 1.46 Å, 1 P at 1.62 Å
O ×4 at 0.7192 0.3188 0.0280; neighbours 2 P at 1.56–1.63 Å
Volume 106.7 Å³ per formula unit, formation energy -10.47 eV per formula unit

* * *

# Reaction energies between solids at 0 K

2 P2O5 + 3 MoO2 → Mo3P4O16   -0.08 ± 0.4 eV
Rb2O + 3 Tl2O3 → 2 RbTl3O5   -2.05 ± 0.3 eV
Ta2O5 + 4 SrO → Sr4Ta2O9   -3.78 ± 0.2 eV
2 BeF2 + RbF → RbBe2F5   -0.72 ± 0.06 eV
Tl2S + As2S3 → 2 TlAsS2   -0.44 ± 0.18 eV
MnS + Sb2S3 → MnSb2S4   -0.04 ± 0.16 eV

* * *

# Lowest-energy products of mixtures of solids, 0 K

16 P2O5 + 40 Ce ⟶ 4 Ce2O3 + 15 CeP + 17 CePO4   -221.22 ± 0.8 eV
NdI3 + SrI2: no products of lower energy found
EuS + Cr2S3: no products of lower energy found

* * *

# Crystal structures (±0.03 eV/atom)

### LiFePO4
Space group P1 (No. 1), 28 atoms in the conventional cell
Cell: a = 5.120 Å, b = 7.645 Å, c = 8.753 Å, α = 100.39 °, β = 90.09 °, γ = 90.40 °
Li ×1; neighbours 4 O at 1.88–2.15 Å
Li ×1; neighbours 4 O at 1.95–2.10 Å
Li ×1; neighbours 4 O at 1.99–2.17 Å
Li ×1; neighbours 4 O at 1.86–2.14 Å
Fe ×1; neighbours 4 O at 1.96–2.06 Å
Fe ×1; neighbours 6 O at 1.96–2.31 Å
Fe ×1; neighbours 6 O at 1.98–2.29 Å
Fe ×1; neighbours 4 O at 1.96–2.08 Å
P ×1; neighbours 4 O at 1.53 Å
P ×1; neighbours 4 O at 1.52–1.55 Å
P ×1; neighbours 4 O at 1.53–1.55 Å
P ×1; neighbours 4 O at 1.53–1.55 Å
O ×1; neighbours 1 P at 1.53 Å, 1 Fe at 1.96 Å
O ×1; neighbours 1 P at 1.55 Å, 1 Li at 1.95 Å, 1 Fe at 2.01 Å
O ×1; neighbours 1 P at 1.52 Å, 2 Li at 1.92–2.15 Å, 1 Fe at 2.12 Å
O ×1; neighbours 1 P at 1.53 Å, 2 Li at 1.86–2.08 Å, 1 Fe at 2.12 Å
O ×1; neighbours 1 P at 1.54 Å, 1 Fe at 2.06 Å, 1 Li at 2.17 Å
O ×1; neighbours 1 P at 1.54 Å, 1 Fe at 1.96 Å, 1 Li at 2.08 Å
O ×1; neighbours 1 P at 1.53 Å, 2 Fe at 2.04–2.12 Å
O ×1; neighbours 1 P at 1.55 Å, 1 Li at 2.03 Å, 2 Fe at 2.25–2.31 Å
O ×1; neighbours 1 P at 1.55 Å, 1 Li at 2.10 Å, 2 Fe at 2.23–2.29 Å
O ×1; neighbours 1 P at 1.53 Å, 2 Fe at 2.04–2.20 Å
O ×1; neighbours 1 P at 1.53 Å, 1 Fe at 1.98 Å, 1 Li at 2.03 Å
+++

Count the lines further up that hold "structure".

3